How to Stop Being a Leaky Parish

In my time in ministry at multiple parishes, there is something that i have realized. Our parishes are often very leaky.

No, I'm not referring to what seems to be every parish's perennial issues with the pipes/boiler/AC. More devastatingly, we leak people.

People come to our parish all the time who are not affiliated and not necessarily even believers and, too often, we let our front doors be revolving ones for them. We let them detach again without really giving them a chance to hear what Jesus Christ and the Catholic Church are all about. 

One of the simplest things we can do to create a more evangelizing culture at our parish is to turn the situations where unchurched and dechurched people walk through our doors. These opportunities for evangelization include, but are not limited to, marriage and baptism prep, major Mass attendance days (Christmas, Easter, Ash Wednesday, and, weirdly, Mother's Day are the key ones for most parishes), and even parish office walk-ins. 

Let's resolve, together, to not let these opportunities slip us by without doing one, or ideally, all, of the following three things. These are three key steps to stop leaking as a parish.

1) Preach the Kerygma

The basic Gospel message is the WHY behind all of the WHAT with everything we do as Catholics. We need to lead with this message for the unchurched and dechurched. our preaching, there would even be a chance for pre-evangelization to remove any barriers to receptivity to the Gospel message. It's hard to tell people that Jesus matters if they don't believe God is real. 

2) Offer a meaningful relationship or at least a sense of belonging

Many in today's culture have to Belong before they Believe or Behave. The best way is to give people a relational touchpoint in the parish. This is why having an army of missionary disciples at your parish is crucial. If this isn't possible, at least find a way to communicate that they are welcome in your community. Our parishes have to avoid a country club mentality. 

3) Follow-Up

The goal is to continue to build a bridge into parish life through personal relationship. No one wants to show up to a party at which they don't know anyone. Also, if they're not involved at your parish, chances are that they're not reading your bulletin, the place where all of your programs are advertised. They may respond to a personal invitation though.

=====
**Reaction enthalpies from bond strengths (calculated, isolated molecules, 298.15 K, bond dissociation enthalpies in kJ/mol, ±2 kJ/mol)**

C=CCCC(CN)CS + C -> CCCC(CN)CS + C=C; broken C-C in C=CCCC(CN)CS 413.4, C-H in C 438.0; formed C-C in CCCC(CN)CS 366.5, C-H in C=C 462.1; ΔH 851.4 - 828.6 = 22.8 kJ/mol

CNc1cncc(F)c1 + [H][H] -> CN + Fc1cccnc1; broken N-C in CNc1cncc(F)c1 424.2, H-H in [H][H] 435.4; formed N-H in CN 416.3, C-H in Fc1cccnc1 473.4; ΔH 859.6 - 889.7 = -30.1 kJ/mol

* * *

## Computed vibrations (gas phase, harmonic)

### CC(=O)N[C@H]1CCCC[C@@H]1S, C8H15NOS

Frequencies (harmonic, cm-1): 38, 63, 77, 100, 137, 200, 214, 244, 299, 324, 349, 376, 411, 441, 465, 489, 548, 630, 662, 727, 817, 848, 871, 914, 932, 946, 979, 998, 1019, 1060, 1068, 1076, 1114, 1130, 1157, 1186, 1234, 1258, 1274, 1291, 1308, 1320, 1351, 1369, 1372, 1378, 1388, 1400, 1409, 1480, 1489, 1492, 1494, 1496, 1508, 1537, 1746, 2689, 3000, 3019, 3022, 3027, 3031, 3036, 3057, 3081, 3087, 3096, 3115, 3138, 3153, 3611
Zero-point energy: 590 kJ/mol
Entropy at 298.15 K (vibrations below 60 cm^-1 counted as 60): 456.4 J/(mol K)
Rotational constants (GHz): 1.251, 0.697, 0.480

### NC(=O)C1(C=O)CCCCC1, C8H13NO2

Frequencies (harmonic, cm-1): 39, 71, 132, 162, 204, 240, 286, 310, 335, 344, 384, 417, 446, 496, 584, 596, 640, 726, 776, 798, 842, 858, 880, 933, 953, 993, 1005, 1059, 1091, 1104, 1112, 1129, 1177, 1201, 1243, 1293, 1307, 1325, 1344, 1356, 1375, 1388, 1389, 1396, 1419, 1480, 1491, 1496, 1499, 1511, 1627, 1757, 1765, 2936, 3010, 3024, 3030, 3040, 3049, 3081, 3082, 3086, 3104, 3106, 3590, 3731
Zero-point energy: 542 kJ/mol
Entropy at 298.15 K (vibrations below 60 cm^-1 counted as 60): 423.8 J/(mol K)
Rotational constants (GHz): 1.654, 0.939, 0.792

### O=C(OC[C@H]1CC[C@H]2CCC[C@H]2C1)[C@@H]1CCS1, C14H22O2S

Frequencies (harmonic, cm-1): 25, 27, 41, 69, 88, 97, 114, 147, 186, 220, 238, 263, 268, 330, 346, 355, 409, 428, 457, 526, 582, 596, 625, 650, 669, 690, 725, 784, 786, 799, 828, 854, 870, 877, 893, 908, 918, 946, 958, 977, 984, 996, 1006, 1022, 1040, 1047, 1060, 1067, 1094, 1118, 1122, 1131, 1157, 1158, 1183, 1203, 1217, 1221, 1229, 1243, 1254, 1260, 1278, 1286, 1299, 1312, 1314, 1317, 1328, 1339, 1346, 1363, 1368, 1377, 1380, 1400, 1402, 1412, 1425, 1476, 1486, 1489, 1494, 1495, 1497, 1497, 1508, 1524, 1781, 3002, 3010, 3013, 3026, 3027, 3034, 3045, 3052, 3060, 3064, 3066, 3068, 3080, 3083, 3085, 3089, 3093, 3113, 3122, 3128, 3139, 3158
Zero-point energy: 904 kJ/mol
Entropy at 298.15 K (vibrations below 60 cm^-1 counted as 60): 540.6 J/(mol K)
Rotational constants (GHz): 1.045, 0.193, 0.181

### O=C(OC[C@H]1CC[C@H]2CCC[C@@H]2C1)[C@H]1CCS1, C14H22O2S

Frequencies (harmonic, cm-1): 17, 32, 34, 58, 63, 79, 103, 119, 180, 207, 247, 263, 304, 335, 347, 358, 397, 447, 488, 498, 532, 566, 607, 624, 655, 705, 754, 770, 789, 796, 832, 839, 862, 891, 899, 914, 930, 943, 961, 979, 981, 995, 1004, 1014, 1025, 1056, 1064, 1081, 1109, 1122, 1131, 1134, 1148, 1172, 1174, 1208, 1218, 1221, 1233, 1234, 1258, 1269, 1274, 1288, 1301, 1312, 1313, 1326, 1328, 1334, 1344, 1352, 1374, 1386, 1387, 1395, 1407, 1414, 1431, 1486, 1490, 1493, 1494, 1500, 1501, 1503, 1509, 1521, 1789, 2970, 2988, 3018, 3019, 3025, 3034, 3038, 3054, 3064, 3065, 3072, 3076, 3078, 3082, 3085, 3087, 3096, 3096, 3114, 3136, 3143, 3152
Zero-point energy: 903 kJ/mol
Entropy at 298.15 K (vibrations below 60 cm^-1 counted as 60): 549.2 J/(mol K)
Rotational constants (GHz): 0.902, 0.203, 0.177

* * *
=====
-- end --

Get creative with this one. Did you do marriage prep for a couple in your parish? Did you send them an email after they get settled in their new life congratulating them on their big day and maybe even inviting them to Alpha and oh yeah you'll be there too and would love to see them come?

~~~
Calculated geometry and vibrations of O[C@@H](/C=C/OC(F)(F)F)c1ccc(Cl)cc1, C10H8ClF3O2 (isolated molecules, Å, at the energy minimum):

Harmonic vibrations (cm^-1): 9, 23, 34, 62, 90, 100, 172, 186, 245, 250, 266, 287, 320, 356, 409, 420, 442, 445, 489, 553, 596, 625, 638, 684, 701, 728, 739, 810, 844, 850, 866, 914, 943, 965, 973, 987, 1035, 1117, 1119, 1134, 1160, 1194, 1209, 1221, 1228, 1262, 1289, 1309, 1321, 1328, 1360, 1370, 1416, 1444, 1529, 1624, 1645, 1745, 2997, 3177, 3189, 3195, 3213, 3214, 3242, 3842
Zero-point energy: 437.5 kJ/mol
Entropy at 298.15 K (vibrations below 60 cm^-1 counted as 60): 518.5 J/(mol K)
Rotational constants (GHz): 1.178, 0.153, 0.143

24
O[C@@H](/C=C/OC(F)(F)F)c1ccc(Cl)cc1 C10H8ClF3O2
O 0.6538 -1.2787 -1.5119
C 0.2439 0.0570 -1.2517
C -1.2003 0.0280 -0.8583
C -1.8841 -1.1002 -0.7456
O -3.2149 -1.0487 -0.3535
C -3.8434 -2.2361 -0.2885
F -3.2526 -3.0749 0.5655
F -3.8841 -2.8529 -1.4705
F -5.0782 -2.0212 0.1183
C 1.0963 0.6969 -0.1778
C 1.8360 1.8431 -0.4458
C 2.6345 2.4238 0.5361
C 2.6876 1.8366 1.7904
Cl 3.6827 2.5411 3.0186
C 1.9577 0.6879 2.0809
C 1.1623 0.1260 1.0942
H 1.6065 -1.2760 -1.6242
H 0.3422 0.6592 -2.1624
H -1.6784 0.9762 -0.6521
H -1.4730 -2.0785 -0.9374
H 1.7924 2.2920 -1.4299
H 3.2102 3.3141 0.3324
H 2.0162 0.2503 3.0663
H 0.5868 -0.7650 1.3070


Calculated electron affinities of radicals (gas phase, 298.15 K, ±0.02 eV):

{"radical": "CC(=O)OCOC(=O)[CH]O", "anion": "CC(=O)OCOC(=O)[CH-]O", "electron_affinity_ev": 1.618}
{"radical": "CC(=O)OCOC(=O)[CH]F", "anion": "CC(=O)OCOC(=O)[CH-]F", "electron_affinity_ev": 2.062}
{"radical": "CC(=O)OCOC(=O)CC[O]", "anion": "CC(=O)OCOC(=O)CC[O-]", "electron_affinity_ev": 2.272}
{"radical": "CC(=O)OCOC(=O)[CH]Cl", "anion": "CC(=O)OCOC(=O)[CH-]Cl", "electron_affinity_ev": 2.277}
{"radical": "[CH2]C(=O)OCOC(=O)CF", "anion": "[CH2-]C(=O)OCOC(=O)CF", "electron_affinity_ev": 2.297}
{"radical": "[CH2]C(=O)OCOC(=O)CCl", "anion": "[CH2-]C(=O)OCOC(=O)CCl", "electron_affinity_ev": 2.315}
{"radical": "CC(=O)OCOC(=O)[CH]CO", "anion": "CC(=O)OCOC(=O)[CH-]CO", "electron_affinity_ev": 2.320}
{"radical": "[CH2]C(=O)OCOC(=O)CO", "anion": "[CH2-]C(=O)OCOC(=O)CO", "electron_affinity_ev": 2.323}
{"radical": "[CH2]C(=O)OCOC(=O)CON=O", "anion": "[CH2-]C(=O)OCOC(=O)CON=O", "electron_affinity_ev": 2.340}
{"radical": "[CH2]C(=O)OCOC(=O)CO[N+](=O)[O-]", "anion": "[CH2-]C(=O)OCOC(=O)CO[N+](=O)[O-]", "electron_affinity_ev": 2.424}
{"radical": "[CH2]C(=O)OCOC(=O)CCO", "anion": "[CH2-]C(=O)OCOC(=O)CCO", "electron_affinity_ev": 2.537}
{"radical": "CC(=O)OCOC(=O)C[O]", "anion": "CC(=O)OCOC(=O)C[O-]", "electron_affinity_ev": 2.597}


Bonds broken and formed, calculated (gas phase, 298.15 K, bond dissociation enthalpies in kJ/mol, from a machine-learned potential, ±2 kJ/mol)

CSC1CC(Br)C(=O)O1 + [H][H] (hydrogen) -> CSC1CCC(=O)O1 + Br (hydrogen bromide): ΔH -71 kJ/mol
  broken: C-Br in CSC1CC(Br)C(=O)O1 258, H-H in [H][H] (hydrogen) 435
  formed: C-H in CSC1CCC(=O)O1 399, Br-H in Br (hydrogen bromide) 365
~~~

My insurance company has emailed me no less than a dozen times asking me how the process of filing a claim went after I hit a deer a couple weeks ago. Why are we less personal in our parishes than Farmer's is with their consumers? We can't expect people to just opt their way into parish life and navigate our confusing system of communicating events all on their own.


Millennials are moving to the suburbs. Parishes: are you ready?